Material.
+++
Binding of pairs of molecules (calculated, gas phase, best geometry found, against the relaxed molecules far apart, ±0.004 eV):

| pair | energy gained on contact (eV) | closest contact |
| --- | --- | --- |
| NCC(N)=O with CC | 0.119 | H···H 2.41 Å |
| F[C@@H]1CCN1 with COC=O | 0.180 | N···H 2.47 Å |
| N[C@@H](O)C[SiH3] with CC(C)=O | 0.274 | H···O 2.17 Å |
| N=C[N+](=O)[O-] with NC=O | 0.364 | N···H 2.12 Å |
| O=[N+]([O-])CS with F | 0.372 | O···H 1.72 Å |
| CN with NC(N)=O | 0.389 | N···H 2.01 Å |
| C1CCOC1 with Oc1ccccc1 | 0.405 | O···H 1.81 Å |
| O=C(O)/C=C/F with Oc1ccccc1 | 0.473 | H···O 1.84 Å |

19
NCC(N)=O and CC, energy gained on contact 0.119 eV
N -0.400 2.017 -0.854
C -1.217 1.218 0.055
C -0.500 0.876 1.351
N 0.623 1.591 1.583
O -0.934 0.024 2.104
H 0.212 1.417 -1.391
H -0.983 2.510 -1.514
H -1.574 0.274 -0.358
H -2.096 1.796 0.341
H 0.868 2.324 0.941
H 1.097 1.477 2.459
C 0.890 -1.410 -1.059
C 0.333 -2.471 -0.119
H 1.369 -0.606 -0.500
H 1.632 -1.828 -1.738
H 0.099 -0.974 -1.671
H -0.164 -3.264 -0.676
H -0.385 -2.043 0.579
H 1.129 -2.927 0.466

19
F[C@@H]1CCN1 and COC=O, energy gained on contact 0.180 eV
F -0.649 -0.431 3.410
C -0.375 -0.344 2.041
C 0.692 -1.362 1.645
C 1.695 -0.195 1.773
N 0.537 0.732 1.739
H -1.339 -0.317 1.542
H 0.800 -2.191 2.337
H 0.567 -1.714 0.626
H 2.394 -0.051 0.952
H 2.235 -0.197 2.720
H 0.527 1.504 2.391
C -1.200 0.614 -3.624
O -0.594 1.324 -2.537
C -0.457 0.610 -1.418
O -0.799 -0.536 -1.288
H -0.591 -0.244 -3.898
H -2.192 0.270 -3.342
H -1.256 1.323 -4.441
H 0.006 1.206 -0.628

24
N[C@@H](O)C[SiH3] and CC(C)=O, energy gained on contact 0.274 eV
N -0.363 1.313 -0.945
C -0.524 0.894 0.431
O 0.501 -0.039 0.734
C -0.462 2.109 1.350
Si 1.017 3.226 1.039
H -0.936 2.122 -1.145
H -0.653 0.566 -1.566
H -1.446 0.334 0.606
H 1.316 0.348 0.399
H -1.377 2.699 1.243
H -0.436 1.757 2.382
H 0.815 4.090 -0.138
H 2.248 2.431 0.843
H 1.217 4.093 2.219
C -0.871 -3.047 0.178
C -0.515 -2.217 -1.023
C 0.897 -2.333 -1.528
O -1.328 -1.492 -1.562
H -1.946 -3.053 0.327
H -0.495 -4.064 0.073
H -0.382 -2.600 1.045
H 1.599 -2.356 -0.696
H 1.126 -1.508 -2.195
H 0.997 -3.273 -2.073
+++

Request.
Give each line before this that contains "phase".

Reply.
Binding of pairs of molecules (calculated, gas phase, best geometry found, against the relaxed molecules far apart, ±0.004 eV):

Peter was completely and ridiculously drunk and Wade didn't have nearly enough to drink not to realize this was something he wanted to experience while sober. While Peter was downing another bottle of beer, Wade was gradually emptying the content his in the nearest plant pot. Peter was too drunk to notice anyway. And the plant was ugly, too.

Wade leaned back onto the couch and prepared himself for more of Peter's drunken nerd-fest, which entailed listening about things Wade had mostly no idea whatsoever. Still, it was amusing to watch Peter get excited about Stark's newest invention or recalling his first school science fair.

Sitting in comfortable silence, he watched Peter trying to focus his eyes on some invisible point on the floor. When Peter hiccuped and, startled, fixed his eyes on Wade's half-empty bottle, his eyes widened comically in outrage.

"Why are you drinking so little," he slurred, losing a question mark somewhere along the way. Wade smiled and tipped his bottle in Peter's direction before pretending to take a generous sip. Peter hummed, deep in thought. "Or so a lot. I'm not sure. I'm not sure what. Hmm… What are you doing here on school night, Wade, I asked you-" Peter hiccuped again and Wade laughed.

It was Friday night and the fact that Peter couldn't even place the date filled Wade with wonder. He'd never before seen Peter in this state. He was always so composed and proper, going on about how he was never off duty. The Avengers must have kicked him out by force and change the locks or something for him to take a night off.

Peter's sudden giggle startled Wade out of his thoughts and he leaned in to see what Peter found so funny. Turned out to be his own feet.

"They're so… weird," Peter murmured, transfixed. "Feet. Weird! And toes! Oh man, them toes! So weird… Do you think my toes are weird?" Wade tried to stifle a laugh, but failed pathetically, and Peter made the most adorably wounded face at him. "Geez, I know they're not perfect, but you could try to be bit nicer about it…"

Wade's boxes were urging him to just take Peter to the bedroom and worship these toes with the rest of Peter's body, but miraculously enough, Wade's inner child won with Wade's inner pervert. Boxes were inconsolable of course, but Wade just had to exploit this situation to the fullest. The chances of it happening again were ever smaller than Wade dying.

"I might have ugly toes, but lemme tell you," Peter lowered his voice to a conspiratorial whisper as he leaned closer to Wade. "I'm Spider-Man. And I'm amazing. So there's that!" It took every ounce of Wade's self control not to just cackle and roll around the floor clutching his stomach. He just nodded solemnly and Peter grinned smugly before picking up where he left off.

"People in New York don't really appreciate me you know… They only like me when I save them. Not so much when I fuck up. And I fuck up a lot." Well, if that didn't kill the mood. Wade cringed and attempted to change the subject, but Peter sighed so deeply that Wade couldn't just ignore it. He was supposed to always be there for Peter, and Peter obviously needed him now. The least he could do was listen. Life wasn't always unicorns and tacos after all.

"And the worst part is… we superheroes… Man, we don't get laid enough for what we do. Not- not like, right now, because nowadays I have lots of sex. You should know, you're usually there. I mean- no, not usually. Yeah, you're always there. I wouldn't cheat on you, man, I swear."

"I know baby boy," said Wade, surprising himself with gentleness in his own voice. Peter smiled brightly, relieved and pleased, happy like a child praised for bringing home good grades. But then his smile slipped off his face slowly, replaces by a confused and hurt frown. The speed with which Peter's emotions and choices of subject changed was alarmingly similar to Wade's. And since Wade couldn't really handle himself all that well, what he was supposed to do with Peter?

"Because we lose so many people that, you know, I wouldn't want to lose you too, you know," Peter blurted, suddenly excited. "Because losing people is the worst and I realize you know that but it's the absolute worst, okay? It's worse than the chaffing from the costume, man…"

Peter flopped on the couch, huffing indignantly, and Wade allowed himself a small smile. Not because Peter's priorities mixing were particularly funny, and they kind of were, as yellow box pointed out. He smiled because it was sort of hilarious how little he knew about Peter. He would gladly start wallowing in self-pity, but Peter was suddenly right in front of him, his hands on Wade's shoulder, snatching his attention for himself.

"Wade you gotta stop killing people," Peter said intently, shaking Wade's shoulders once. "That's- that's not how you do it at all." Wade was about to apologize awkwardly and, honestly, run the hell out of there, consequences be damned, but Peter squeezed his shoulders and looked Wade in the eyes. "You- you put the bad guys in jail, okay? So the other bad guys mess them up. Don't you watch any movies at all? That's a punishment alright? Killing them is too easy, you're better than that!"

Wade blinked slowly, not sure if Peter really meant that or was just trying to use some kind of reversed shit on Wade. Peter waited patiently for a reaction, but after a moment his eyes started to close on their own, and his head swayed minutely. Wade figured he wouldn't have to run away after all. If Peter still wanted to continue this conversation tomorrow morning, Wade would, well, pretend it didn't happen, to be perfectly honest.

What? You expected something different?

Peter climbed onto Wade's lap and wound his arms around his neck, pushing his face into the crook of Wade's shoulder.

"I'm equally sleepy and horny," he slurred, and Wade couldn't hold back a chuckle. He put his arms around Peter's waist with intention of lifting him and carrying to bed, but Peter purred and snuggled even more.

"You have to pick one, Petey, because I'm gonna hafta choose for ya if you keep doing that," he grunted, rubbing circles on Peter's lower back. Peter sighed deeply and lifted his head to look at Wade again. He leaned an inch, his warm beer-flavored breath mingling with Wade's. Wade instinctively closed his eyes, ignoring the boxes whooping with joy.

"Do you think Flint gets sand in his ass when they, you know, in jail?" Wade's eyes snapped open. Peter was looking at him expectantly, bravely fighting off sleep. Wade wanted to smack him in the head. That's not how you treat a lady, doesn't Peter know that? Peter apparently got bored with waiting for an answer, because he started giggling like an idiot, most probably imagining things Wade hoped would never cross his own twisted mind.

"Yeah, sleep it is, Spidey," he said as he lifted them both from the couch and started walking towards the bedroom. "You've clearly had more alcohol than bad cinema. You kinda gross me out, you know that?"

Peter chuckled, delighted, and patted Wade on the head affectionately. Wade rolled his eyes, because it was getting too ridiculous. He was actually happy that Peter didn't usually get drunk. It clearly wasn't fun for anyone. Especially not for Wade. He should have drunk more.

"This sucks," he decided, dumping Peter on the bed. Peter smiled at him and wiggled his toes in Wade's face. "I'm gonna break them, stop that." Peter laughed happily and patted the bed, motioning Wade to lay down beside him.

Wade sighed, exasperated, and plopped down next to Peter. Peter turned to his side and put his hand on Wade's cheek, looking at him with warm affection. It always made Wade a little uncomfortable, though admittedly less and less with time they spent together. Wade swallowed, anticipating a sappy confession or something equally embarrassing.

"You wanna blow me?" asked Peter bluntly. "I don't think I'm gonna fall asleep without it."

And well, Wade did want Peter to finally go to sleep, didn't he?